== To do ==
Repeat everything below word for word.

== Input ==
~~~
Relaxed crystal structure (calculated, from a machine-learned potential, ±0.03 eV/atom)

### Li4Co2MnO7
Space group Cm (No. 8), 56 atoms in the conventional cell
Cell: a = 14.788 Å, b = 2.809 Å, c = 12.317 Å, β = 118.11 °
Li ×2 at 0.7049 0.5000 0.0458
Li ×2 at 0.0765 0.0000 0.3628
Li ×2 at 0.9400 0.0000 0.6607
Li ×2 at 0.2762 0.5000 0.9167
Li ×2 at 0.6399 0.0000 0.2143
Li ×2 at 0.0070 0.5000 0.5110
Li ×2 at 0.3566 0.0000 0.7833
Li ×2 at 0.0736 0.5000 0.8530
Mn ×2 at 0.0003 0.0000 0.9946
Mn ×2 at 0.8563 0.0000 0.2861
Co ×2 at 0.2146 0.5000 0.5715
Co ×2 at 0.9291 0.5000 0.1447
Co ×2 at 0.7863 0.5000 0.4303
Co ×2 at 0.1418 0.0000 0.7163
O ×2 at 0.5971 0.0000 0.0355
O ×2 at 0.9545 0.5000 0.3142
O ×2 at 0.8105 0.5000 0.5951
O ×2 at 0.1783 0.0000 0.8808
O ×2 at 0.0247 0.0000 0.1725
O ×2 at 0.8825 0.0000 0.4526
O ×2 at 0.2379 0.5000 0.7360
O ×2 at 0.8321 0.0000 0.1199
O ×2 at 0.1908 0.5000 0.4032
O ×2 at 0.0452 0.5000 0.6810
O ×2 at 0.4046 0.0000 0.9795
O ×2 at 0.7593 0.5000 0.2591
O ×2 at 0.1180 0.0000 0.5436
O ×2 at 0.9622 0.0000 0.8360
Volume 112.8 Å³ per formula unit, formation energy -1.893 eV/atom


LU8S17 (C2/m), L = Ti, V, Cr, Mn, Fe, Co and Ni (computed, from a machine-learned potential, ±0.9 kcal/mol per atom)

compound	a (Å)	b (Å)	c (Å)	β (°)	volume per formula unit (Å³)	L–S distance (Å)	formation energy from the elements (kcal/mol)
TiU8S17	13.211	8.426	10.400	101.1	568.0	2.35	-1106
VU8S17	13.231	8.383	10.391	101.2	565.2	2.35	-1081
CrU8S17	13.205	8.382	10.399	101.4	564.2	2.33	-1073
MnU8S17	13.290	8.367	10.474	101.6	570.6	2.40	-1073
FeU8S17	13.253	8.360	10.417	101.4	565.6	2.36	-1046
CoU8S17	13.216	8.331	10.307	101.5	556.0	2.25	-1041
NiU8S17	13.227	8.332	10.377	101.5	560.3	2.31	-1043


U11S20 polymorphs (±5 kcal/mol)

A) P1, 697.2 Å³ per formula unit, relative energy 102.3 kcal/mol; a = 7.855 Å, b = 8.093 Å, c = 22.258 Å, α = 94.1 °, β = 92.0 °, γ = 98.5 °
   U: 7 to 9 S at 2.63–3.76 Å
   S: 3 to 6 U at 2.63–3.76 Å, 0 to 1 S at 2.09 Å

B) P4, 670.8 Å³ per formula unit, relative energy 0.0 kcal/mol; a = 10.237 Å, c = 6.401 Å
   U: 8 S at 2.73–3.09 Å
   S: 4 to 5 U at 2.73–3.09 Å


Lowest-energy products of mixtures of solids, 0 K

US3 + Fe -> FeUS3
Formation energies (kJ/mol): US3 -549; Fe 0; FeUS3 -633.
ΔE = 1×(-633) − 1×(-549) − 1×(0) = -84 ± 40 kJ/mol

2 MoF6 + 3 Pu -> Mo + MoF3 + 3 PuF3
Formation energies (kJ/mol): MoF6 -1625; Pu 0; Mo 0; MoF3 -924; PuF3 -1587.
ΔE = 1×(0) + 1×(-924) + 3×(-1587) − 2×(-1625) − 3×(0) = -2435 ± 30 kJ/mol

2 TlBr3 + 2 Bi -> BiBr + BiBr3 + 2 TlBr
Formation energies (kJ/mol): TlBr3 -202; Bi 0; BiBr -91; BiBr3 -261; TlBr -165.
ΔE = 1×(-91) + 1×(-261) + 2×(-165) − 2×(-202) − 2×(0) = -278 ± 19 kJ/mol


Crystal structures (calculated, ±0.05 eV/atom)

SrEuGe4O12
Space group P4/mmm (No. 123), 18 atoms in the conventional cell
Cell: a = 5.194 Å, c = 7.579 Å
Sr ×1; neighbours 12 O at 2.60–2.76 Å
Eu ×1; neighbours 12 O at 2.52–2.60 Å
Ge ×4; neighbours 6 O at 1.80–1.99 Å
O ×8; neighbours 2 Ge at 1.85 Å, 1 Eu at 2.52 Å, 1 Sr at 2.76 Å
O ×2; neighbours 2 Ge at 1.99 Å, 2 Eu at 2.60 Å
O ×2; neighbours 2 Ge at 1.80 Å, 2 Sr at 2.60 Å
Volume 204.4 Å³ per formula unit, formation energy −1.840 eV/atom
Same arrangement of atoms: KNaSb4O12, NaPrTi4O12, EuDyV4O12, BaCaNi4O12

---

TbEu2GeO6
Space group Fm-3m (No. 225), 40 atoms in the conventional cell
Cell: a = 8.001 Å
Tb ×4; neighbours 6 O at 2.12 Å
Eu ×8; neighbours 12 O at 2.83 Å
Ge ×4; neighbours 6 O at 1.88 Å
~~~

== Result ==
Relaxed crystal structure (calculated, from a machine-learned potential, ±0.03 eV/atom)

### Li4Co2MnO7
Space group Cm (No. 8), 56 atoms in the conventional cell
Cell: a = 14.788 Å, b = 2.809 Å, c = 12.317 Å, β = 118.11 °
Li ×2 at 0.7049 0.5000 0.0458
Li ×2 at 0.0765 0.0000 0.3628
Li ×2 at 0.9400 0.0000 0.6607
Li ×2 at 0.2762 0.5000 0.9167
Li ×2 at 0.6399 0.0000 0.2143
Li ×2 at 0.0070 0.5000 0.5110
Li ×2 at 0.3566 0.0000 0.7833
Li ×2 at 0.0736 0.5000 0.8530
Mn ×2 at 0.0003 0.0000 0.9946
Mn ×2 at 0.8563 0.0000 0.2861
Co ×2 at 0.2146 0.5000 0.5715
Co ×2 at 0.9291 0.5000 0.1447
Co ×2 at 0.7863 0.5000 0.4303
Co ×2 at 0.1418 0.0000 0.7163
O ×2 at 0.5971 0.0000 0.0355
O ×2 at 0.9545 0.5000 0.3142
O ×2 at 0.8105 0.5000 0.5951
O ×2 at 0.1783 0.0000 0.8808
O ×2 at 0.0247 0.0000 0.1725
O ×2 at 0.8825 0.0000 0.4526
O ×2 at 0.2379 0.5000 0.7360
O ×2 at 0.8321 0.0000 0.1199
O ×2 at 0.1908 0.5000 0.4032
O ×2 at 0.0452 0.5000 0.6810
O ×2 at 0.4046 0.0000 0.9795
O ×2 at 0.7593 0.5000 0.2591
O ×2 at 0.1180 0.0000 0.5436
O ×2 at 0.9622 0.0000 0.8360
Volume 112.8 Å³ per formula unit, formation energy -1.893 eV/atom


LU8S17 (C2/m), L = Ti, V, Cr, Mn, Fe, Co and Ni (computed, from a machine-learned potential, ±0.9 kcal/mol per atom)

compound	a (Å)	b (Å)	c (Å)	β (°)	volume per formula unit (Å³)	L–S distance (Å)	formation energy from the elements (kcal/mol)
TiU8S17	13.211	8.426	10.400	101.1	568.0	2.35	-1106
VU8S17	13.231	8.383	10.391	101.2	565.2	2.35	-1081
CrU8S17	13.205	8.382	10.399	101.4	564.2	2.33	-1073
MnU8S17	13.290	8.367	10.474	101.6	570.6	2.40	-1073
FeU8S17	13.253	8.360	10.417	101.4	565.6	2.36	-1046
CoU8S17	13.216	8.331	10.307	101.5	556.0	2.25	-1041
NiU8S17	13.227	8.332	10.377	101.5	560.3	2.31	-1043


U11S20 polymorphs (±5 kcal/mol)

A) P1, 697.2 Å³ per formula unit, relative energy 102.3 kcal/mol; a = 7.855 Å, b = 8.093 Å, c = 22.258 Å, α = 94.1 °, β = 92.0 °, γ = 98.5 °
   U: 7 to 9 S at 2.63–3.76 Å
   S: 3 to 6 U at 2.63–3.76 Å, 0 to 1 S at 2.09 Å

B) P4, 670.8 Å³ per formula unit, relative energy 0.0 kcal/mol; a = 10.237 Å, c = 6.401 Å
   U: 8 S at 2.73–3.09 Å
   S: 4 to 5 U at 2.73–3.09 Å


Lowest-energy products of mixtures of solids, 0 K

US3 + Fe -> FeUS3
Formation energies (kJ/mol): US3 -549; Fe 0; FeUS3 -633.
ΔE = 1×(-633) − 1×(-549) − 1×(0) = -84 ± 40 kJ/mol

2 MoF6 + 3 Pu -> Mo + MoF3 + 3 PuF3
Formation energies (kJ/mol): MoF6 -1625; Pu 0; Mo 0; MoF3 -924; PuF3 -1587.
ΔE = 1×(0) + 1×(-924) + 3×(-1587) − 2×(-1625) − 3×(0) = -2435 ± 30 kJ/mol

2 TlBr3 + 2 Bi -> BiBr + BiBr3 + 2 TlBr
Formation energies (kJ/mol): TlBr3 -202; Bi 0; BiBr -91; BiBr3 -261; TlBr -165.
ΔE = 1×(-91) + 1×(-261) + 2×(-165) − 2×(-202) − 2×(0) = -278 ± 19 kJ/mol


Crystal structures (calculated, ±0.05 eV/atom)

SrEuGe4O12
Space group P4/mmm (No. 123), 18 atoms in the conventional cell
Cell: a = 5.194 Å, c = 7.579 Å
Sr ×1; neighbours 12 O at 2.60–2.76 Å
Eu ×1; neighbours 12 O at 2.52–2.60 Å
Ge ×4; neighbours 6 O at 1.80–1.99 Å
O ×8; neighbours 2 Ge at 1.85 Å, 1 Eu at 2.52 Å, 1 Sr at 2.76 Å
O ×2; neighbours 2 Ge at 1.99 Å, 2 Eu at 2.60 Å
O ×2; neighbours 2 Ge at 1.80 Å, 2 Sr at 2.60 Å
Volume 204.4 Å³ per formula unit, formation energy −1.840 eV/atom
Same arrangement of atoms: KNaSb4O12, NaPrTi4O12, EuDyV4O12, BaCaNi4O12

---

TbEu2GeO6
Space group Fm-3m (No. 225), 40 atoms in the conventional cell
Cell: a = 8.001 Å
Tb ×4; neighbours 6 O at 2.12 Å
Eu ×8; neighbours 12 O at 2.83 Å
Ge ×4; neighbours 6 O at 1.88 Å